Yvan de Maesschalck: “My dearest wish is for peace to be established and safeguarded in all parts of the world…”

Σας παρουσιάζουμε τον Yvan de Maesschalck, Belgium

Επιμέλεια συνέντευξης: Εύα Πετροπούλου Λιανού

Please share your thoughts about the future of literature… When did you start writing? I might answer with a cliché and say I have always written something one way or another. But that would be unfair and somewhat mystifying. Before I really committed to paper any words which were meant for publishing I read voraciously, mostly books/poetry in my native tongue, but gradually also in French, English and German. I took up writing seriously in my late thirties, when I worked pretty hard on essays that dealt with contemporary or canonical Dutch authors (like Cyriel Buysse, Eriek Verpale or Willem Frederik Hermans).  When I had some time left I tried my hand at pieces of criticism, which I am still in a habit of writing, mostly about recently published volumes of poetry. As a feelance critic I regularly contribute to the literary magazine Poëziekrant (Poetry Magzine) and a digital platform, MappaLibri. The poems I have written so far were mostly inspired by specific circumstances, so you might call them essentially “occasional”. This is how my first volume, The Walls of Meknes, came into being. You might consider it a sort of “travelogue”, lined with personal experiences.

The Good and the Bad. Who is winning at the moment? If I interpret this question rightly, it bears on the (im)balance of political powers in the world at large? I am not a politician or politologist, but what is evolving in the Ukraine at the moment is highly disturbing. My feeling is that Western countries, including the United States, will highly profit – or are highly profiting – from this inhuman and utterly unfair state of affairs. There will be no direct military intervention on “our” part, but the worldwide crisis (in terms of democracy, energy and ecology) will of course only be deepened or increased by it. I do wish the European Union were more determined to take a stand and affect both Biden’s and Putin’s policies. But I’m afraid this is not likely to be the case. So if you ask me who the bad and the good are, I would answer I see very little reason for any optimism at all. At the moment there are hardly any winners, at least not in a moral sense of the word…

How many books have you written? And where can we find your books? I have published a number of books, mostly on poetry and the literary afterlife (Nachlebung) of the long epic poem Reynard the Fox, an important Middle Dutch version of which has survived in the Low Countries. As a member of the locally based Reynard Society, which edits a book (called Tiecelijn, after the tale-bearing raven’s name) annually, I regularly write essays or pieces of criticism on sundry topics. My most important contributions/findings hav been collected in Vossenlucht (Academia Press Ghent, 2016) and The Walls of Meknes (Demer Press, 2020). I am now trying my very best at producing a new volume of poetry, in which I poetically reflect on the protagonists and supporting characters of Reynard the Fox. The volume is still “under construction” but nearing its final stage, and will probably be published by the Reynard Society itself. Its preliminary title is The Fox’s Evil, but the definitive one may well run somewhat differently.

The book. E book or Hardcover book. What will be the future? I am so fond of books I can touch and smell I can hardly imagine a future without them. But I realise both digital and analogical scripts will have to bear and share each other’s existence. A matter of vital co-existence, so to speak. But libraries and bookshops will continue to be around for a very, very long time.

<<<
# Crystal structures (computed, ±0.03 eV/atom)

Li4V3P8O29
Space group Cc (No. 9), 176 atoms in the conventional cell
Cell: a = 16.542 Å, b = 9.704 Å, c = 13.870 Å, β = 93.28 °
Li ×4 at 0.9601 0.2554 0.9377
Li ×4 at 0.8862 0.2297 0.4268
Li ×4 at 0.1129 0.2270 0.0724
Li ×4 at 0.0404 0.2572 0.5624
V ×4 at 0.0003 0.5944 0.2515
V ×4 at 0.7785 0.2335 0.2322
V ×4 at 0.2212 0.2343 0.2662
P ×4 at 0.9535 0.3026 0.1567
P ×4 at 0.8735 0.1949 0.6425
P ×4 at 0.8437 0.5148 0.3736
P ×4 at 0.3558 0.4579 0.3198
P ×4 at 0.6438 0.4571 0.1804
P ×4 at 0.1278 0.1949 0.8586
P ×4 at 0.1555 0.5150 0.1259
P ×4 at 0.0462 0.3017 0.3424
O ×4 at 0.0041 0.2612 0.4293
O ×4 at 0.9522 0.2768 0.6639
O ×4 at 0.3817 0.5647 0.7123
O ×4 at 0.9152 0.0923 0.8934
O ×4 at 0.9498 0.4557 0.1732
O ×4 at 0.8668 0.2437 0.1592
O ×4 at 0.9099 0.3941 0.8312
O ×4 at 0.8379 0.3734 0.3260
O ×4 at 0.8019 0.2767 0.6803
O ×4 at 0.8479 0.5170 0.4794
O ×4 at 0.7267 0.3778 0.1765
O ×4 at 0.7619 0.4007 0.8335
O ×4 at 0.8626 0.8493 0.0420
O ×4 at 0.6606 0.3887 0.6762
O ×4 at 0.3392 0.3881 0.8236
O ×4 at 0.1419 0.8507 0.4586
O ×4 at 0.2726 0.3788 0.3220
O ×4 at 0.6189 0.4351 0.2882
O ×4 at 0.2382 0.4024 0.6652
O ×4 at 0.1983 0.2776 0.8185
O ×4 at 0.0835 0.0925 0.6076
O ×4 at 0.1329 0.2451 0.3406
O ×4 at 0.1615 0.3726 0.1725
O ×4 at 0.1502 0.4814 0.5201
O ×4 at 0.0907 0.3946 0.6708
O ×4 at 0.0485 0.2755 0.8409
O ×4 at 0.9999 0.2354 0.2499
O ×4 at 0.9954 0.2580 0.0705
O ×4 at 0.0494 0.4566 0.3255
Volume 555.7 Å³ per formula unit, formation energy -2.414 eV/atom

---

Li5V3P8O29
Space group P1 (No. 1), 90 atoms in the conventional cell
Cell: a = 9.542 Å, b = 9.555 Å, c = 13.910 Å, α = 90.94 °, β = 90.91 °, γ = 119.59 °
Li: neighbours 4 to 5 O at 1.81–2.43 Å
V: neighbours 6 O at 1.76–2.01 Å
P: neighbours 4 O at 1.46–1.61 Å
O: neighbours 1 to 2 P at 1.46–1.61 Å, 0 to 2 Li at 1.81–2.43 Å, 0 to 1 V at 1.76–2.01 Å
Volume 551.2 Å³ per formula unit, formation energy -2.477 eV/atom

---

LiVP3O9
Space group P2_12_12_1 (No. 19), 56 atoms in the conventional cell
Cell: a = 8.429 Å, b = 8.461 Å, c = 8.745 Å
Li ×4 at 0.1031 0.3838 0.4084
V ×4 at 0.1204 0.5989 0.1369
P ×4 at 0.0622 0.4488 0.8124
P ×4 at 0.0705 0.2217 0.0670
P ×4 at 0.2240 0.0581 0.5585
O ×4 at 0.0235 0.2898 0.9041
O ×4 at 0.0598 0.6199 0.3741
O ×4 at 0.1225 0.4061 0.6585
O ×4 at 0.1119 0.0206 0.7026
O ×4 at 0.1233 0.3524 0.1681
O ×4 at 0.1390 0.8456 0.1102
O ×4 at 0.1247 0.1190 0.4306
O ×4 at 0.1627 0.5564 0.9060
O ×4 at 0.2159 0.1139 0.0158
Volume 155.9 Å³ per formula unit, formation energy -2.511 eV/atom

---

Li3V3P8O29
Space group Cc (No. 9), 172 atoms in the conventional cell
Cell: a = 16.635 Å, b = 9.578 Å, c = 14.132 Å, β = 95.14 °
Li ×4 at 0.8534 0.0705 0.9357
Li ×4 at 0.5562 0.2228 0.9355
Li ×4 at 0.6555 0.5618 0.5677
V ×4 at 0.7134 0.2863 0.2702
V ×4 at 0.7819 0.7925 0.2405
V ×4 at 0.9967 0.5523 0.7483
P ×4 at 0.8264 0.0901 0.1523
P ×4 at 0.6022 0.3002 0.6700
P ×4 at 0.6747 0.9952 0.3753
P ×4 at 0.5418 0.2293 0.1498
P ×4 at 0.9650 0.7533 0.3237
P ×4 at 0.8951 0.7999 0.8340
P ×4 at 0.8195 0.5043 0.1348
P ×4 at 0.6702 0.5861 0.3518
O ×4 at 0.9030 0.0966 0.4099
O ×4 at 0.8168 0.0710 0.6697
O ×4 at 0.8962 0.8686 0.7317
O ×4 at 0.7497 0.1581 0.1809
O ×4 at 0.7481 0.0656 0.8310
O ×4 at 0.6833 0.2134 0.6807
O ×4 at 0.6397 0.3696 0.9421
O ×4 at 0.6216 0.3046 0.1769
O ×4 at 0.6701 0.1538 0.3298
O ×4 at 0.6827 0.0064 0.4788
O ×4 at 0.5967 0.0772 0.8334
O ×4 at 0.5338 0.1957 0.6708
O ×4 at 0.9789 0.7922 0.2158
O ×4 at 0.5127 0.2412 0.0496
>>>
(end of the data)

A wish for 2023. A phrase from your book. My dearest wish is for peace to be established and safeguarded in all parts of the world, even in the remotest nooks and crannies of planet Earth. I am well aware, however, this is not to be… Being invited to quote a line from a poem (yet to be issued) I would gladly single out the following one: ‘an odour / which deeply disrupts me stalks/ the premises’. It may, somewhat menacingly, apply to many places and circumstances at the very moment. Unfortunately so. 
